Wednesday, January 29, 2020

A medallion in a special space

This project is my entry for 'January Challenge' on Beccy's Place.
Proiectul meu pentru provocarea lunii ianuarie, pe site-ul lui Beccy.

The image used was the  'Medallion' - Beccy's creation.

Materials and techniques:
Materiale si tehnici:

- three layers: two cards stock- red as base and a shiny grey shaped board;
                         on the third one, white, I printed the image;
- both sides adhesive tape between layers;
- heat embossing for different areas; 
  the powders used: shiny blue, multicolored gold, black, silver;
- a calligraphy pen for the black lines;
- a glitter red marker for corners;
- a fine red pen, for some lines of the medallion.

Am utilizat trei straturi: rosu, gri stralucitor si alb ( pe care
am tiparit imaginea); lipirea intre ele: cu banda autoadeziva;
am utilizat tehnica embosarii la cald, cu patru culori: albastru,
auriu multicolor, negru si argintiu; liniile negre realizate cu
o carioca pentru caligrafie; alte accente cu carioca stralucitoare
pentru colturi si carioca rosie pentru medalion.

The central blue area is somehow similar with an image from an old Romanian 
wood bookshelf.
Imaginea centrala este cumva similara cu un motiv aflat pe un raft de carti din lemn.

This is my January creation! 

And some blue effects!

December challenge

Friday, January 10, 2020

A shiny column

My creation for:
More Mixed Media Challenge: 'Anything goes + Optional blue'.
A Bit More Time To Craft Challenge #107 - Anything Goes

Creative Craft Cottage Challenge #125 - Anything Goes
The Artistic Stamper Creative Team - January Challenge - Anything goes

Materials and techniques:
Materiale si tehnici:

- board with a blue pattern (dim. 10 cm. x 15 cm.);
- as second layer a black board (dim. ~ 8.5 cm x 12.5 cm); 
- glitter powder blue, red, gold;
- hobby puncher triangle shape;
- glitter adhesive paper;
- double sided adhesive tape;
- wood frame (dim. ~12 cm x 17 cm).

Compozitie cu un carton de baza cu model pe albastru si unul
negru, mai mic si acoperit complet. Pulberea stralucitoare in trei culori
(rosu, auriu, albastru) este lipita pe banda adeziva. Cele doua laterale si
triunghiurile (realizate cu perforator) sunt din hartie autoadeziva stralucitoare. 

The shiny space was obtained with glitter, spread on the adhesive tape and 
with an adhesive glitter paper on the lateral sides and for the triangles.

Framed card

Blue effects

My previous project

Friday, January 3, 2020

White into a shiny space

My creation for More Mixed Media Challenge: 'Anything goes + Optional white'.

Materials and techniques:
Materiale si tehnici:

- black board as base (dim.  9cm x 13 cm);
- silicone stamp, heart shape; 
- glitter white (95%) and copper and double sided adhesive tape;
- acrylic red paint, red  glitter gel pen and gold paint marker; 
- wood frame (dim. 10.5 cm x 14.5 cm);
- heat embossing for the heart, using white powder;
- the shiny 'frame' was the result of powdering the glitter on the adhesive tape;
Some details:

Pe carton negru, inima a fost obtinuta prin embosare la cald,
marginea stralucitoare prin presararea sclipiciului pe
banda dublu adeziva, iar cele doua mici geometrii sunt
realizate cu rosu acrilic, carioca cu gel si marker auriu.

I repainted the frame to be in harmony with the card, using acrylic color, 
varnish and glitter in corners, after I depolished the shiny surface.
Rama am matuit-o si revopsit-o cu acrilice, lac si sclipici in colturi.

Framed card

My previous project

**Request**
How many lines further on contain "anion"?

**Material**
+++
# Proton affinities of CC(C)(C=O)Cc1ccccc1, computed (isolated molecules, 298.15 K, ±2 kJ/mol)

| ion formed | atom | proton affinity (kJ/mol) |
| --- | --- | --- |
| CC(C)(C=[OH+])Cc1ccccc1 | O | 821.2 |

-----

**Electron affinities of radicals (calculated, isolated molecules, 298.15 K, from a machine-learned potential, ±0.02 eV)**

radical: anion; electron affinity (eV)
- C=CC=N[CH]C(=O)O: C=CC=N[CH-]C(=O)O; 2.186
- NC1COC(C[O])C1: NC1COC(C[O-])C1; 2.334
- CCN=C[CH]C#N: CCN=C[CH-]C#N; 2.358
- COC(=O)CC(F)C[O]: COC(=O)CC(F)C[O-]; 2.380
- COC(=O)[CH]C(F)CO: COC(=O)[CH-]C(F)CO; 2.430
- C=CC=NCC([O])=O: C=CC=NCC(=O)[O-]; 3.641
+++

**Reply**
1